Input:
=====
**Conformers, calculated (isolated molecules, atoms numbered as in the SMILES, hydrogens last, machine-learned potential, ±0.4 kJ/mol)**

N[C@@H]1C[C@H](NO)CO1

| conformer | shape | ΔE (kJ/mol) |
| --- | --- | --- |
| 1 | H9-N1-C2-C3 58°; C3-C4-N5-O6 53°; C4-N5-O6-H16 123° | 0.00 |
| 2 | H9-N1-C2-C3 -70°; C3-C4-N5-O6 -173°; C4-N5-O6-H16 -124° | 0.95 |
| 3 | H9-N1-C2-C3 59°; C3-C4-N5-O6 172°; C4-N5-O6-H16 128° | 3.46 |
| 4 | H9-N1-C2-C3 61°; C3-C4-N5-O6 -46°; C4-N5-O6-H16 -126° | 5.77 |
| 5 | H9-N1-C2-C3 -179°; C3-C4-N5-O6 77°; C4-N5-O6-H16 -125° | 5.88 |

C#Cc1ccc(C2CC2)cc1

| conformer | shape | ΔE (kJ/mol) |
| --- | --- | --- |
| 1 | C5-C6-C7-C8 35° | 0.00 |
| 2 | C5-C6-C7-C8 55° | 4.44 |

OCCCONc1nc(C(F)(F)F)no1

| conformer | shape | ΔE (kJ/mol) |
| --- | --- | --- |
| 1 | H16-O1-C2-C3 178°; O1-C2-C3-C4 -82°; C2-C3-C4-O5 46°; C3-C4-O5-N6 61°; C4-O5-N6-C7 133°; hydrogen bond N6-H···O1 2.06 Å | 0.00 |
| 2 | H16-O1-C2-C3 72°; O1-C2-C3-C4 -69°; C2-C3-C4-O5 76°; C3-C4-O5-N6 -164°; C4-O5-N6-C7 106°; hydrogen bond O1-H···N8 2.14 Å | 0.76 |
| 3 | H16-O1-C2-C3 -92°; O1-C2-C3-C4 56°; C2-C3-C4-O5 60°; C3-C4-O5-N6 -168°; C4-O5-N6-C7 109° | 1.90 |
| 4 | H16-O1-C2-C3 65°; O1-C2-C3-C4 72°; C2-C3-C4-O5 -65°; C3-C4-O5-N6 85°; C4-O5-N6-C7 135°; hydrogen bond N6-H···O1 1.98 Å | 2.71 |
| 5 | H16-O1-C2-C3 176°; O1-C2-C3-C4 177°; C2-C3-C4-O5 66°; C3-C4-O5-N6 -177°; C4-O5-N6-C7 113° | 8.12 |

O=C[C@@H](F)Cc1ccco1

| conformer | shape | ΔE (kJ/mol) |
| --- | --- | --- |
| 1 | O1-C2-C3-F4 -174°; C2-C3-C5-C6 174°; C3-C5-C6-C7 116° | 0.00 |
| 2 | O1-C2-C3-F4 -175°; C2-C3-C5-C6 -60°; C3-C5-C6-C7 88° | 1.80 |
| 3 | O1-C2-C3-F4 -172°; C2-C3-C5-C6 173°; C3-C5-C6-C7 -97° | 3.48 |
| 4 | O1-C2-C3-F4 -133°; C2-C3-C5-C6 81°; C3-C5-C6-C7 -99° | 5.08 |
| 5 | O1-C2-C3-F4 141°; C2-C3-C5-C6 64°; C3-C5-C6-C7 96° | 5.44 |

O=C(O)N(CCl)C(F)F

| conformer | shape | ΔE (kJ/mol) |
| --- | --- | --- |
| 1 | O1-C2-O3-H10 1°; O1-C2-N4-C5 -174°; C2-N4-C5-Cl6 78°; C2-N4-C7-F8 -119° | 0.00 |
| 2 | O1-C2-O3-H10 0°; O1-C2-N4-C5 4°; C2-N4-C5-Cl6 82°; C2-N4-C7-F8 129° | 2.33 |
| 3 | O1-C2-O3-H10 -1°; O1-C2-N4-C5 5°; C2-N4-C5-Cl6 94°; C2-N4-C7-F8 67° | 12.72 |
| 4 | O1-C2-O3-H10 1°; O1-C2-N4-C5 -172°; C2-N4-C5-Cl6 86°; C2-N4-C7-F8 -55° | 18.80 |
| 5 | O1-C2-O3-H10 -157°; O1-C2-N4-C5 -166°; C2-N4-C5-Cl6 -74°; C2-N4-C7-F8 127° | 20.82 |

C=C/C=C/OCc1ccco1

| conformer | shape | ΔE (kJ/mol) |
| --- | --- | --- |
| 1 | C1-C2-C3-C4 178°; C3-C4-O5-C6 -1°; C4-O5-C6-C7 71°; O5-C6-C7-C8 50° | 0.00 |
| 2 | C1-C2-C3-C4 180°; C3-C4-O5-C6 -1°; C4-O5-C6-C7 -179°; O5-C6-C7-C8 0° | 0.10 |
| 3 | C1-C2-C3-C4 180°; C3-C4-O5-C6 -2°; C4-O5-C6-C7 -79°; O5-C6-C7-C8 107° | 0.44 |
| 4 | C1-C2-C3-C4 -180°; C3-C4-O5-C6 -166°; C4-O5-C6-C7 74°; O5-C6-C7-C8 95° | 2.72 |
| 5 | C1-C2-C3-C4 179°; C3-C4-O5-C6 172°; C4-O5-C6-C7 177°; O5-C6-C7-C8 -4° | 8.18 |
=====

To do:
Copy the lines further up exactly.

Result:
**Conformers, calculated (isolated molecules, atoms numbered as in the SMILES, hydrogens last, machine-learned potential, ±0.4 kJ/mol)**

N[C@@H]1C[C@H](NO)CO1

| conformer | shape | ΔE (kJ/mol) |
| --- | --- | --- |
| 1 | H9-N1-C2-C3 58°; C3-C4-N5-O6 53°; C4-N5-O6-H16 123° | 0.00 |
| 2 | H9-N1-C2-C3 -70°; C3-C4-N5-O6 -173°; C4-N5-O6-H16 -124° | 0.95 |
| 3 | H9-N1-C2-C3 59°; C3-C4-N5-O6 172°; C4-N5-O6-H16 128° | 3.46 |
| 4 | H9-N1-C2-C3 61°; C3-C4-N5-O6 -46°; C4-N5-O6-H16 -126° | 5.77 |
| 5 | H9-N1-C2-C3 -179°; C3-C4-N5-O6 77°; C4-N5-O6-H16 -125° | 5.88 |

C#Cc1ccc(C2CC2)cc1

| conformer | shape | ΔE (kJ/mol) |
| --- | --- | --- |
| 1 | C5-C6-C7-C8 35° | 0.00 |
| 2 | C5-C6-C7-C8 55° | 4.44 |

OCCCONc1nc(C(F)(F)F)no1

| conformer | shape | ΔE (kJ/mol) |
| --- | --- | --- |
| 1 | H16-O1-C2-C3 178°; O1-C2-C3-C4 -82°; C2-C3-C4-O5 46°; C3-C4-O5-N6 61°; C4-O5-N6-C7 133°; hydrogen bond N6-H···O1 2.06 Å | 0.00 |
| 2 | H16-O1-C2-C3 72°; O1-C2-C3-C4 -69°; C2-C3-C4-O5 76°; C3-C4-O5-N6 -164°; C4-O5-N6-C7 106°; hydrogen bond O1-H···N8 2.14 Å | 0.76 |
| 3 | H16-O1-C2-C3 -92°; O1-C2-C3-C4 56°; C2-C3-C4-O5 60°; C3-C4-O5-N6 -168°; C4-O5-N6-C7 109° | 1.90 |
| 4 | H16-O1-C2-C3 65°; O1-C2-C3-C4 72°; C2-C3-C4-O5 -65°; C3-C4-O5-N6 85°; C4-O5-N6-C7 135°; hydrogen bond N6-H···O1 1.98 Å | 2.71 |
| 5 | H16-O1-C2-C3 176°; O1-C2-C3-C4 177°; C2-C3-C4-O5 66°; C3-C4-O5-N6 -177°; C4-O5-N6-C7 113° | 8.12 |

O=C[C@@H](F)Cc1ccco1

| conformer | shape | ΔE (kJ/mol) |
| --- | --- | --- |
| 1 | O1-C2-C3-F4 -174°; C2-C3-C5-C6 174°; C3-C5-C6-C7 116° | 0.00 |
| 2 | O1-C2-C3-F4 -175°; C2-C3-C5-C6 -60°; C3-C5-C6-C7 88° | 1.80 |
| 3 | O1-C2-C3-F4 -172°; C2-C3-C5-C6 173°; C3-C5-C6-C7 -97° | 3.48 |
| 4 | O1-C2-C3-F4 -133°; C2-C3-C5-C6 81°; C3-C5-C6-C7 -99° | 5.08 |
| 5 | O1-C2-C3-F4 141°; C2-C3-C5-C6 64°; C3-C5-C6-C7 96° | 5.44 |

O=C(O)N(CCl)C(F)F

| conformer | shape | ΔE (kJ/mol) |
| --- | --- | --- |
| 1 | O1-C2-O3-H10 1°; O1-C2-N4-C5 -174°; C2-N4-C5-Cl6 78°; C2-N4-C7-F8 -119° | 0.00 |
| 2 | O1-C2-O3-H10 0°; O1-C2-N4-C5 4°; C2-N4-C5-Cl6 82°; C2-N4-C7-F8 129° | 2.33 |
| 3 | O1-C2-O3-H10 -1°; O1-C2-N4-C5 5°; C2-N4-C5-Cl6 94°; C2-N4-C7-F8 67° | 12.72 |
| 4 | O1-C2-O3-H10 1°; O1-C2-N4-C5 -172°; C2-N4-C5-Cl6 86°; C2-N4-C7-F8 -55° | 18.80 |
| 5 | O1-C2-O3-H10 -157°; O1-C2-N4-C5 -166°; C2-N4-C5-Cl6 -74°; C2-N4-C7-F8 127° | 20.82 |

C=C/C=C/OCc1ccco1

| conformer | shape | ΔE (kJ/mol) |
| --- | --- | --- |
| 1 | C1-C2-C3-C4 178°; C3-C4-O5-C6 -1°; C4-O5-C6-C7 71°; O5-C6-C7-C8 50° | 0.00 |
| 2 | C1-C2-C3-C4 180°; C3-C4-O5-C6 -1°; C4-O5-C6-C7 -179°; O5-C6-C7-C8 0° | 0.10 |
| 3 | C1-C2-C3-C4 180°; C3-C4-O5-C6 -2°; C4-O5-C6-C7 -79°; O5-C6-C7-C8 107° | 0.44 |
| 4 | C1-C2-C3-C4 -180°; C3-C4-O5-C6 -166°; C4-O5-C6-C7 74°; O5-C6-C7-C8 95° | 2.72 |
| 5 | C1-C2-C3-C4 179°; C3-C4-O5-C6 172°; C4-O5-C6-C7 177°; O5-C6-C7-C8 -4° | 8.18 |

“How big is your email list?”
Gah! For anyone who does business online, you may as well ask for their bank balance. The shame of a number that’s anything less than 50,000! Cue full-body cringe.
Everyone wants a big list. Because a bigger list means more clients and customers, right? And the more clients you have – well, that’s the whole bloody point, isn’t it?
To many in the online marketing world, the number of email subscribers is a proxy for the strength of the business. Big list? More people buying your products. More people caring about what you’re doing. More leads, sales and impact.
After all, studies show that:
email is 40x more effective at attracting new clients than Facebook and Twitter put together (McKinsey)
shoppers spend 138% more when marketed to through email, compared to those who don’t get any emails (Disruptive Advertising)
every $1 spent on email marketing gives a $44 ROI (Campaign Monitor)
A list that’s limited to a handful of indifferent freebie-grabbers and stragglers you’ve collected over cold coffee at local networking events doesn’t exactly scream success, regardless of how well your business is actually doing. No wonder you don’t want to share.
And when The Number is depressingly low, it can be hard to motivate yourself to plot an engaging email newsletter calendar. Talk about shouting down a well.
I’m here to tell you this number does not matter at all.
Why you shouldn’t care how many people are on your email list
My email list is TINY. We’re talking low hundreds at this moment in time. 😱
Yes, my ego would like it to have a few more zeroes, but frankly, I haven’t made a massive effort to grow it. A steady drip of a few new subscribers a week is fine with me – because I know each and every one is someone I’ve connected with in a meaningful way.
I’m pretty sure I know every person on that list.
Now, if I had a course or a book to sell, this wouldn’t be much to get excited about. If any client came to me wanting to launch something to such a small list, I’d definitely worry about the likelihood of a decent ROI.
But it’s still possible to have an impact with a small list.
I use my emails as a way to:
keep in touch with previous clients
share my availability for new projects with potential new clients who I’ve met at in-person events
share copywriting tips and insights for people who are interested in what I do, but prefer to DIY it
create an outlet for random stories about life as a freelance health copywriter.
The response is lovely. Getting a heartfelt response from someone who has enjoyed a silly story I’ve told or found a useful takeaway in a link I’ve shared is truly rewarding.
My purpose is to share, connect and hopefully offer some helpful hints. Growing the community so I can help more people would be fantastic, but there’s no rush.
The difference between email newsletters and email marketing
What we’re really focusing on here is understanding the purpose of your emails.
Recently, I was listening to Josh Spector (Founder, Of The Interested newsletter) on the Everyone Hates Marketers podcast. Josh made a nice distinction between email newsletters and email marketing:
A newsletter DELIVERS value
Email marketing EXTRACTS value
What does that mean? With a newsletter, you give the reader something fun, interesting or useful to read when they should be working. Maybe you throw in an offer now and then. Maybe a few are compelled to hire you or refer you to their friends.
But your priority is to deliver value to them.
By contrast, email marketing is more complex. It involves sequences, drip campaigns and direct response copywriting, all nudging the reader towards a particular call to action.
Of course, you still want to provide value, but your ultimate goal is to make a sale or capture value in some other way.
Are you writing emails to connect with your audience? To build relationships and awareness of your work? Or are you primarily focused on getting them to DO something? If your goal is the former, a small list can be an asset. If it’s the latter, then you want to put a bit more focus on list growth.
That’s not to say you can’t make decent sales with a smaller list (though perhaps not as small as mine!). The key is ensuring that the folk who sign up for your emails are qualified leads – the kind of people who wait eagerly for your emails, and immediately drop what they’re doing to read them as soon as that inbox notification slides across their screen.
No one gets engaged on the first date
Like social media follower stats, list size is a vanity metric. It tells us nothing about how the list supports the business. A smaller, but more engaged list can be an asset.
With a small list, there’s not the same pressure to stick to a rigid format or frequency. You can experiment with different approaches, and enjoy the high open rates that come with a select list of interested subscribers.
Your readers will respond more often. They’ll tell you what they like. And when you let them see behind the scenes on your journey as your business grows, they’ll be invested in your success.
So if you’re just starting an email newsletter or your current list could fit in the back of a Mini Cooper, focus on serving the audience that shows up. They’re taking a chance on you.
Start a conversation with those first few keen beans who want to know what you’re up to and it’ll grow from there.
And if it’s disheartening to put your blood, sweat and tears into writing for a tiny group, just imagine if they were actually sitting in the audience of an event you were speaking at – I bet it seems like quite a lot of people now, right?
If you have an online, service-based business, email marketing SHOULD definitely be a part of your core marketing strategy. But don’t obsess about the number.
What’s important is *why* you are writing to these lovely people, and why they are still there, waiting to hear from you.
First published on thecopyprescription.com